This page is about how car repair manuals can help you fix automobiles right, on the first attempt. Don’t worry, you do not have to buy anything on this page to walk away with some helpful knowledge.
The idea here is to open your mind to the different choices you have when you realize you need professional reference materials to get the family car fixed.
There are free auto repair videos below that contain professional tips and advice for solving car problems at home. However, if you’re open minded to buying a service manual don’t buy an out dated paper one just yet.
How to Find Car Repair Manuals
Most auto repair shops have stopped purchasing printed books and I think you should too. The standard printed auto repair manual becomes cumbersome to use when compared to PC based solutions. For this reason, at my shop we use the stacks of useless paper we bought to hold open doors on windy days.

Each one of these books originally cost over $100 and some much more. What a waste of trees and money. Downloadable PDF online service manuals are a fraction of this cost yet contain easier to find information.
If you’re the kind of person that likes words on paper just hit the print button. You can print as many individual pages as you want. Then take them out to the vehicle and start fixing individual problems.
My name is Mark and I posted a demo video below so you can see how this works. I’ve used many online repair diagrams currently offered to auto shops and professional mechanics.
There are major differences between each supplier of these programs. The massive amount of information provided for each model can be overwhelming. Sometimes you get lost. Even worse, you start to think what your looking for isn’t in there.

For the record, if you bought a complete factory manual, it contains what you need to fix most problems. This brings me back to the most important part in my mind. Quickly finding the diagrams and tree chart in a car repair manual.
You want to spend time fixing the car not searching down the information you need to get it done correctly. After experimenting with different brands there’s no question that Tradebit spent a lot time creating a friendly experience.
The most important function for mechanics is to find stuff quickly. As a result, they put car brands and then models in alphabetical order. I provide examples of how to use this car repair information in the video below.
You can go directly to it, but if you hang around for a few minutes I will provide some unique information about the program and additional videos and support articles below that explains some key features that are exclusive to computer based online service manuals.
Fresh Auto Repair Advice

Every professional or do it yourself mechanic needs the right tools to get the job done efficiently. Consider reliable information as the most valuable tool to guide you to success with logical proven procedures.
Online car repair manuals aren’t new to the auto service industry. In fact, they’ve been around for at least the last 15 years. At first they delivered these programs to shops on CD’s.
With the faster speeds and popularity of the internet we have taken the next step forward. Now you can buy web-based car repair manuals. This online system allows the information to flow to the people that fix cars at home.

The automobile can be a complex mechanical device. Certain models may develop problems that seem impossible to repair the average DIY mechanic.
But what if you had step by step instructions to guide you through the complicated procedure. You can get this information right now without waiting for delivery.
This is why the online service manual is far superior to any printed book. The learning curve for this web-based system is small.
Let me show you a few tricks that will make it even easier to become an expert at using the troubleshooting diagrams. Bookmark this page and come back to review these helpful tips after you gain access.
More Car Repair Manual Information
Auto repair bulletins are a major advantage to the online troubleshooting manual over the paper made counter part. Therefore, this next link takes you to another video and great examples of real automotive service bulletins.
Wiring diagrams are a strong feature of the PDF service manual program. The actual wire schematics come from factory sourced materials. This next video shows you how to find them and properly use these wiring diagrams.
It’s a pain digging through the massive amounts of information in the car repair manuals to pinpoint the single page you need. This next video puts you on the path to success in finding auto repair information.
Tradebit just performed an extreme make-over to the look and feel of their web-based repair manuals. As a result, It looks much cleaner than the old site and uses pictures of brands and models. They’ve also changed the search feature a little bit. Let me show you the improvements to there online car service manuals.
Some people consider spending money on information a wasteful use of resources. Give me a shot at explaining why this isn’t true. See why you should consider using factory service manuals.
A no start condition can send even the most experienced technician running for a car repair manual. This next page discusses some tools and troubleshooting techniques for diagnosing no starts.
Some people don’t like auto repair manuals of any kind. However, If this applies to you and you want the answer to a specific auto repair question then learn how real mechanics can provide car repair help directly.
If you would like to learn more about the car mechanic that built this website the next link takes you to the YouFixCars.com homepage.

Request.
Repeat everything further on word for word.

Material.
____________
A relaxed molecule: calculated positions (Å); atoms in the order of the SMILES, hydrogens last

CC(=O)[C@H](C#N)CC1CC1

21
CC(=O)[C@H](C#N)CC1CC1
C 2.28 -0.68 0.54
C 0.98 -1.39 0.31
O 0.48 -2.13 1.13
C 0.21 -1.16 -1.00
C 1.00 -0.44 -2.01
N 1.62 0.15 -2.79
C -1.11 -0.43 -0.72
C -0.91 0.96 -0.18
C -0.72 1.16 1.30
C -2.00 1.58 0.64
H 2.13 0.39 0.41
H 3.00 -0.99 -0.22
H 2.65 -0.90 1.53
H -0.01 -2.15 -1.40
H -1.66 -1.04 0.01
H -1.70 -0.40 -1.64
H -0.37 1.63 -0.83
H -0.74 0.29 1.93
H -0.04 1.94 1.62
H -2.20 2.63 0.52
H -2.88 0.98 0.84

Double bond: C2=O3
Triple bond: C5#N6

* * *

## Bond lengths and angles of NC(=O)[C@@H]1N[C@@H](CCO)CC[C@@H]1S (calculated, gas phase, atoms numbered as in the SMILES, hydrogens last)

bond: length (Å)
N1-C2: 1.353
C2=O3: 1.218
C2-C4: 1.535
C4-N5: 1.470
N5-C6: 1.480
C6-C7: 1.523
C7-C8: 1.521
C8-O9: 1.418
C6-C10: 1.524
C10-C11: 1.529
C11-C12: 1.524
C12-S13: 1.813
C12-C4: 1.532

angle: value (degrees)
N1-C2-O3: 122.5
N1-C2-C4: 113.9
O3-C2-C4: 123.6
C2-C4-N5: 108.4
C2-C4-C12: 114.5
N5-C4-C12: 111.1
C4-N5-C6: 111.9
N5-C6-C7: 109.5
N5-C6-C10: 111.7
C7-C6-C10: 113.0
C6-C7-C8: 113.3
C7-C8-O9: 112.9
C6-C10-C11: 111.5
C10-C11-C12: 110.1
____________

Reply.
A relaxed molecule: calculated positions (Å); atoms in the order of the SMILES, hydrogens last

CC(=O)[C@H](C#N)CC1CC1

21
CC(=O)[C@H](C#N)CC1CC1
C 2.28 -0.68 0.54
C 0.98 -1.39 0.31
O 0.48 -2.13 1.13
C 0.21 -1.16 -1.00
C 1.00 -0.44 -2.01
N 1.62 0.15 -2.79
C -1.11 -0.43 -0.72
C -0.91 0.96 -0.18
C -0.72 1.16 1.30
C -2.00 1.58 0.64
H 2.13 0.39 0.41
H 3.00 -0.99 -0.22
H 2.65 -0.90 1.53
H -0.01 -2.15 -1.40
H -1.66 -1.04 0.01
H -1.70 -0.40 -1.64
H -0.37 1.63 -0.83
H -0.74 0.29 1.93
H -0.04 1.94 1.62
H -2.20 2.63 0.52
H -2.88 0.98 0.84

Double bond: C2=O3
Triple bond: C5#N6

* * *

## Bond lengths and angles of NC(=O)[C@@H]1N[C@@H](CCO)CC[C@@H]1S (calculated, gas phase, atoms numbered as in the SMILES, hydrogens last)

bond: length (Å)
N1-C2: 1.353
C2=O3: 1.218
C2-C4: 1.535
C4-N5: 1.470
N5-C6: 1.480
C6-C7: 1.523
C7-C8: 1.521
C8-O9: 1.418
C6-C10: 1.524
C10-C11: 1.529
C11-C12: 1.524
C12-S13: 1.813
C12-C4: 1.532

angle: value (degrees)
N1-C2-O3: 122.5
N1-C2-C4: 113.9
O3-C2-C4: 123.6
C2-C4-N5: 108.4
C2-C4-C12: 114.5
N5-C4-C12: 111.1
C4-N5-C6: 111.9
N5-C6-C7: 109.5
N5-C6-C10: 111.7
C7-C6-C10: 113.0
C6-C7-C8: 113.3
C7-C8-O9: 112.9
C6-C10-C11: 111.5
C10-C11-C12: 110.1